# Input
Lowest-energy products of mixtures of solids, 0 K (computed, machine-learned potential)

3 Rb2S + 2 Gd → 5 Rb + GdS + RbGdS2   -2.19 ± 0.4 eV
2 PtCl2 + Tc → 2 Pt + TcCl4   -1.29 ± 0.14 eV
PrI3 + Ta: no products of lower energy found
MnF4 + CF4: no products of lower energy found

MgCl2 + PrCl3: no products of lower energy found
SiS2 + Er2S3: no products of lower energy found

ScCl3 + Nd → Sc + NdCl3
Formation energies (eV): ScCl3 -9.856; Nd 0.000; Sc 0.000; NdCl3 -10.754.
ΔE = 1×(0.000) + 1×(-10.754) − 1×(-9.856) − 1×(0.000) ≈ -0.90 ± 0.1 eV

2 CuF2 + U → 2 Cu + UF4
Formation energies (eV): CuF2 -5.60; U 0.00; Cu 0.00; UF4 -19.91.
ΔE = 2×(0.00) + 1×(-19.91) − 2×(-5.60) − 1×(0.00) = -8.71 ± 0.14 eV

4 PBr3 + 7 Fe → 6 FeBr2 + FeP4
Formation energies (eV): PBr3 -1.6384; Fe 0.0000; FeBr2 -2.4261; FeP4 -1.9510.
ΔE = 6×(-2.4261) + 1×(-1.9510) − 4×(-1.6384) − 7×(0.0000) ≈ -9.95 ± 0.5 eV

PuO2 + Cr: no products of lower energy found

Np2Se5 + 5 Ca → 2 Np + 5 CaSe
Formation energies (eV): Np2Se5 -9.85; Ca 0.00; Np 0.00; CaSe -4.63.
ΔE = 2×(0.00) + 5×(-4.63) − 1×(-9.85) − 5×(0.00) = -13.30 ± 0.5 eV

YCl3 + MoCl6: no products of lower energy found

MgS + Gd → Mg + GdS
Formation energies (eV): MgS -3.49; Gd 0.00; Mg 0.00; GdS -4.59.
ΔE = 1×(0.00) + 1×(-4.59) − 1×(-3.49) − 1×(0.00) = -1.10 ± 0.1 eV

3 HfF4 + 4 Pr → 3 Hf + 4 PrF3
Formation energies (eV): HfF4 -20.12; Pr 0.00; Hf 0.00; PrF3 -17.62.
ΔE = 3×(0.00) + 4×(-17.62) − 3×(-20.12) − 4×(0.00) = -10.12 ± 0.4 eV

BeTe + MoTe2: no products of lower energy found
Rb2Se + Mn: no products of lower energy found
4 Rb2O + 2 Ti = 6 Rb + TiO + Rb2TiO3   -7.84 ± 0.3 eV
USe3 + CaSe: no products of lower energy found
TaBr5 + Ru: no products of lower energy found
3 AsCl5 + 5 Lu = 3 As + 5 LuCl3   -38.76 ± 0.5 eV
Li2O + Ta: no products of lower energy found
ZrCl4 + 4 Na = Zr + 4 NaCl   -6.87 ± 0.18 eV
GdBr3 + Zr: no products of lower energy found
2 HI + Hg2I2 = H2 + 2 HgI2   -0.99 ± 0.4 eV

GeSe2 + Gd2Se3: no products of lower energy found
SnCl4 + 5 Pd → 2 PdCl2 + Pd3Sn   -10 ± 5 kcal/mol
TlI + Bi: no products of lower energy found
CeO2 + W: no products of lower energy found

PtF4 + Tc -> Pt + TcF4   -90 ± 3 kcal/mol
MoO3 + Re2O7: no products of lower energy found
NdCl3 + Ti: no products of lower energy found
UTe3 + 3 Sr -> U + 3 SrTe   -202 ± 6 kcal/mol
SbCl3 + Bi: no products of lower energy found
ThF4 + 4 Li -> Th + 4 LiF   -87 ± 4 kcal/mol
SiBr4 + AgBr: no products of lower energy found
Yb2S3 + CdS: no products of lower energy found


## Lowest-energy products of mixtures of solids, 0 K (computed)

12 P2O5 + 40 Dy ⟶ 8 Dy2O3 + 15 DyP + 9 DyPO4   -203.22 ± 0.8 eV
HfBr4 + 4 Mn ⟶ 2 MnBr2 + HfMn2   -1.40 ± 0.18 eV
RuSe2 + PtSe2: no products of lower energy found
H2S + Tm2S3: no products of lower energy found
CoF2 + AlF3: no products of lower energy found
CF4 + Pd: no products of lower energy found
WCl6 + 2 Ce ⟶ W + 2 CeCl3   -15.59 ± 0.18 eV
TlBr3 + AgBr: no products of lower energy found
LuN + NH3: no products of lower energy found
12 Tl2S + 6 Ti ⟶ 19 Tl + Tl4TiS4 + TlTi5S8   -16.51 ± 1.4 eV


Ac2S3 + Nd2S3: no products of lower energy found
3 MoS2 + 4 Dy = 3 Mo + 2 Dy2S3   -15.33 ± 0.4 eV
3 Ag2S + 2 Co = 6 Ag + Co2S3   -1.66 ± 0.4 eV


Cr2S3 + OsS2: no products of lower energy found

CO2 + Tc ⟶ C + TcO2
Formation energies (kJ/mol): CO2 −427; Tc 0; C 0; TcO2 −448.
ΔE = 1×(0) + 1×(−448) − 1×(−427) − 1×(0) = −21 ± 8 kJ/mol

HfTe2 + Sm2Te3: no products of lower energy found

# To do
Give each line further up that contains "AgBr".

# Result
SiBr4 + AgBr: no products of lower energy found
TlBr3 + AgBr: no products of lower energy found